New 23yo female. 100lb goal. Looking for support friends!

Hi! I'm a recent college grad named Rachel. I have always been overweight. When I was younger, my Chinse family always referred to me as "pang" or fat/chubby. I was always embarrassed at this. But Asian people have no shame or censorship on the matter. Anyway, in high school I pretty much maxed out at 279lbs. Scary scary number that I am slowly but surly climbing back up to. During the beginning of college there was a lot of fluctuation in my weight until the end of my second semester when I got serious. I lost almost 80lbs in one spring/summer which took me to my lowest adult weight of 203. I got the boy I was losing it all for...then, similarly to many relationship situations, I got comfortable and started to gain it all back. Almost 50 of my hard earned pounds came back. Now I am at a point in life that I am completely ready to surpass my previous lowest weight and get healthy. I want as many weightloss buddies as possible! Girls and guys, all ages. Let me support and encourage you in return for your attention. That's really all I need, someone that's counting on me to keep my word, seeing as I've been letting myself down a lot lately.

Today is my day. Sept. 27th, first Libra moon. I need to make the most of this month to kickstart the rest of my life. Now, WHO'S COMIN' WITH ME?! :)


  • I need buddies too. I will add you if I can figure out how lol. I'm new to this, VERY new.
    JDNOX Posts: 619
    just click on her name go to her page and add as friend :) easy peasy
  • Hey, you can also add me! I'm new to this site and I'm willing to go through the whole process with you!
  • Hey there,

    Ive sent you an add. Hope MFP helps you achieve your goals.
  • Hi! I'd love to be a support friend to you! Look for my add! :-)
  • Hi! I'd love to be a support friend to you! Look for my add! :-)
  • Thank you so much! I like this new network of people trying just like me! Let's endure the process together. We can do a anything good :)
  • You can do it!!! You can request me! I love new MFP friends and I can help you with anything...I've been doing this for almost a year
  • Hi,

    I've only been on the site a couple of weeks but it is great motivation. Feel free to add me as a friend :happy:
  • This is a great site, I have been here since March and I am down 75 pounds, lots of motivating friends and good advice. Everyone feel free to add me.
  • HI, congrats on starting your journey!!!! I have started today! I have 250lbs to lose, I know we can do it together!
  • i know just how you feel...ive lost 85lbs with 70lbs more to go...
  • You so can do it, trust me think about weight loss like a game the more you play the better you get in it :)
  • You can achieve your goal and surpass what you think you have in mind! Look for my add, will be here to offer support and help as much as I can. :)
  • Good luck to you! I too have struggled for years. I am 51 and have a goal to lose 60 pounds. I would love to add you to my list of friends! The more support the better. Encouragement and accountability is very important, at least it is to me.
  • Hi..people feel free to add me too! I am looking at a 40-50 lb weight goal. I hope I can get there! I am currently 175 and would love to get in the 125-130 bracket..even 135 :) I have gained 40 lbs since I got married 4 years ago (but at least I am happy right? ha ha!) Oh and I looooove to eat too and I come from a family of eaters. Anyway it is time to get healthy and look great in my clothes again. Slowly but surely we will get there...we can all do this!
  • christymarie214
    christymarie214 Posts: 47 Member
    HI...I am also starting today! I have gained 10 lbs since getting married in less than a year and almost 20 lbs since meeting my husband 3 years ago. My eating habits and exercise routines are like roller coasters, one week I am good, the next I am not. Look for my add!
  • Ahh! I love all of this support from around the world! It really is incredible how much better and more confident I feel in this journey. Sounds cheesy, but it is so true. Please, everyone hold me accountable for my first 10lbs shed!

[numbers from a calculation, not part of this piece]
'''
# Crystal structure (calculated, machine-learned potential, ±0.05 eV per atom)

### NdSm3Sb3
Space group P2_13 (No. 198), 28 atoms in the conventional cell
Cell: a = 9.325 Å
Nd ×4 at 0.0720 0.5720 0.9280
Sm ×4 at 0.8224 0.3224 0.1776
Sm ×4 at 0.9273 0.9273 0.9273
Sm ×4 at 0.8227 0.6773 0.3227
Sb ×12 at 0.7493 0.6249 0.0003
Volume 202.7 Å³ per formula unit, formation energy -9.09 eV per formula unit
'''

    I've decided that I will not let anyone in my personal life know that I am dieting until I lose 20lbs. This is my race with myself! There's no need to feel like I need to advertise the good I'm doing for myself. And previously, I feel like I let others down when I didn't do what I said. Hopefully this helps!

    @Still_Doll and I are trying to lose 20lbs by Halloween! An intense goal, but a great one to kick-start our weightloss. And to think, can I really lose 20% of my entire goal by next month???? Would be sweeeeeeeet. :)
  • Feel free to add me! We all need support, because this can definitely be challenging on a daily basis, lol. And I'm with you on keeping it to yourself...I think it's easier to let others know of our success once we feel like we're actually succeeding :)
  • BRISAjustAltered
    BRISAjustAltered Posts: 260 Member
    Feel free to add me. I love to give out support and welcome it very much. I have as much as you to loose so we can do this together. anyone that likes support can add me.